ETL 1110-2-553
30 May 97
single locks. The local control stations for the river
hinged cover and is pipe supported (Figure 1-1). The
lock are generally located on the common middle
fixed panel contains controls for the lower miter gate
lock wall. However, some double locks of this type
only. The culvert valves are not operated from this
may have five local control stations; two located on
the common middle wall, two located on the land
wall, and one located on the shorter river wall. The
Smithland Locks have twin 1,200-ft-long lock
chambers with four control stations located on the
common middle wall. The two upstream control
stations are located near the gate bay recesses for
each lock.
(c) At projects where additional locks have been
constructed, control stations are retained on the origi-
nal locks and new control stations are added to the
new lock. Some of these lock projects are Bonne-
ville, Gallapolis, Pickwick, and some of the Monon-
gahela River locks. These lock structures, old and
new, have local control stations located on the lock
walls of each individual lock.
Figure 1-1. Local control point
(d) The Wilson Lock on the Tennessee River in
the Nashville District has one auxiliary lock with two
(b) The five new single locks on the Red River
lock chambers and three control stations. The Willa-
Waterway in Louisiana (Vicksburg District) have a
mette Falls Locks on the Willamette River in the
central control station similar to the Tennessee-
Portland District has one lock with five chambers and
Tombigbee locks. These locks have two portable
three local control stations.
local control stations on the lock wall with pedestal
mountings. These pedestal mounted controls can be
(2) Central control.
removed when the walls are overtopped by flood
(a) The six single locks on the canal section of
the Tennessee-Tombigbee Waterway in the Mobile
Pasted in at this point: calculated results
<<<
## Calculated tautomers (isolated molecules, 298.15 K, ±0.4 kcal/mol)

| tautomer A | tautomer B | ΔH (A to B) (kcal/mol) | ΔG (A to B) (kcal/mol) |
| --- | --- | --- | --- |
| NC(=O)CC(=O)C(N)=O | N=C(O)C=C(O)C(=N)O | 24.6 | 26.1 |
| NC(=O)CC(=O)C(N)=O | N=C(O)CC(=O)C(N)=O | 13.8 | 13.9 |
| NC(=O)CC(=O)C(N)=O | NC(=O)C(=O)C=C(N)O | 1.3 | 1.4 |
| NC(=O)CC(=O)C(N)=O | N=C(O)C(O)=CC(N)=O | 10.1 | 10.7 |
>>>
The piece goes on here.
(c) The Melvin Price Locks and Dam is com-
District, placed in operation in 1985, have the lock
posed of one 110-ft-wide by 1,200-ft-long main lock
operation controls in a control room on the second
and one 110-ft-wide by 600-ft-wide auxiliary lock
floor of the operations building that is located on or
separated by two dam spillway bays. The 350-ft
adjacent to one of the lock walls and just downstream
separation between lock chambers allows tows to
from the dam embankment. This type of station is
make simultaneous approaches and departures from
referred to as a central control station. All lock
either lock. The single centralized control station
gates and culvert valves are controlled from this
(Figure 1-2) is located in a house high above the
central control station. Bay Springs Lock has, in
service bridge on the tainter gate pier midway
addition to the central control station, two fixed local
between the two locks. Both locks and all the dam
control stations on the lock wall. One is located at
gates are controlled from this central control station.
the upper miter gate recess, and the other is located at
A total of eight local control stations are also pro-
the lower miter gate recess. It should be noted that
vided at the four corners of the two separated locks
the Bay Springs Lock contains the pool for the divide
for local operation during maintenance activities and
cut, and special measures were needed to ensure safe
for emergency situations. An interim control station,
Unrelated to the page above, a data listing:
~~~
Proton affinities, calculated (isolated molecules, 298.15 K, machine-learned potential, ±0.6 kcal/mol)

CC(=O)n1nc(C(N)(CS)c2nnn[nH]2)c2c1NCC2

ion formed: atom, proton affinity (kcal/mol)
- CC(=O)n1[nH+]c(C(N)(CS)c2nnn[nH]2)c2c1NCC2: N, 228.1
- CC(=O)n1nc(C([NH3+])(CS)c2nnn[nH]2)c2c1NCC2: N, 221.3
- CC(=O)n1nc(C(N)(CS)c2[nH]nn[nH+]2)c2c1NCC2: N, 219.9
- CC(=O)n1nc(C(N)(CS)c2n[nH+]n[nH]2)c2c1NCC2: N, 217.5
- CC(=O)n1nc(C(N)(CS)c2nnn[nH]2)c2c1[NH2+]CC2: N, 213.3
- CC(=[OH+])n1nc(C(N)(CS)c2nnn[nH]2)c2c1NCC2: O, 203.8

FC(F)C(Br)Cc1ccncc1

- FC(F)C(Br)Cc1cc[nH+]cc1: N, 225.1

* * *

## Calculated enthalpies of homolysis of OC1CCC(O)C1 (gas phase, 298.15 K, ±0.4 kcal/mol)

bond	radicals formed	enthalpy of homolysis (kcal/mol)
C-O	hydroxyl radical, [OH] + OC1C[CH]CC1	94.7
O-H	[O]C1CCC(O)C1 + hydrogen atom, [H]	105.1
C-H	O[C]1CCC(O)C1 + hydrogen atom, [H]	95.8
C-H	OC1[CH]CC(O)C1 + hydrogen atom, [H]	97.4
C-H	OC1[CH]C(O)CC1 + hydrogen atom, [H]	100.6

* * *

Conformers of O=C(N[C@H]1CCCSC1)[C@@]1(Cl)C[C@@H](Oc2ncccn2)C1, computed (gas phase, atoms numbered as in the SMILES, hydrogens last, ±0.4 kJ/mol)

| conformer | shape | ΔE (kJ/mol) |
| --- | --- | --- |
| 1 | O1-C2-N3-C4 -2°; C2-N3-C4-C5 161°; O1-C2-C10-Cl11 179°; C12-C13-O14-C15 -76°; C13-O14-C15-N16 -179°; N3 on C4 equatorial | 0.0 |
| 2 | O1-C2-N3-C4 0°; C2-N3-C4-C5 160°; O1-C2-C10-Cl11 177°; C12-C13-O14-C15 -73°; C13-O14-C15-N16 -179°; N3 on C4 equatorial | 0.0 |
| 3 | O1-C2-N3-C4 -6°; C2-N3-C4-C5 154°; O1-C2-C10-Cl11 179°; C12-C13-O14-C15 -77°; C13-O14-C15-N16 2°; N3 on C4 axial | 0.7 |
| 4 | O1-C2-N3-C4 5°; C2-N3-C4-C5 80°; O1-C2-C10-Cl11 96°; C12-C13-O14-C15 -76°; C13-O14-C15-N16 -1°; N3 on C4 axial | 3.8 |
| 5 | O1-C2-N3-C4 0°; C2-N3-C4-C5 -64°; O1-C2-C10-Cl11 175°; C12-C13-O14-C15 176°; C13-O14-C15-N16 179°; N3 on C4 equatorial | 5.8 |
~~~
operation of this project so as not to lose this pool
located on the river wall of the main lock adjacent to
(Pickwick Lake). The other five locks on the Ten-
the spillway pier and just downstream of the service
nessee-Tombigbee have one other auxiliary operating
bridge, provided centralized operation of the main
position aside from the central control station. It is
lock during construction of the auxiliary lock but was
referred to as a local control point. The local con-
decommissioned upon completion of the project.
trol point consists of a control panel and is located at
the lower miter gate recess. This control panel has a